Input:
<<<
## Crystal structures (calculated, ±1.2 kcal/mol per atom)

Sc2CoNi
Space group Fm-3m (No. 225), 16 atoms in the conventional cell
Cell: a = 6.293 Å
Sc ×8 at 0.2500 0.2500 0.2500; neighbours 4 Ni at 2.72 Å, 4 Co at 2.72 Å, 6 Sc at 3.15 Å
Co ×4 at 0.0000 0.0000 0.5000; neighbours 8 Sc at 2.72 Å, 6 Ni at 3.15 Å
Ni ×4 at 0.5000 0.5000 0.0000; neighbours 8 Sc at 2.72 Å, 6 Co at 3.15 Å
Volume 62.3 Å³ per formula unit, formation energy -40 kcal/mol
Same arrangement of atoms: Y2RuIr, HfTaMn2, CsRb2Sb, Pd2AgHg

ScCoNiSn
Space group F-43m (No. 216), 16 atoms in the conventional cell
Cell: a = 6.206 Å
Sc ×4 at 0.5000 0.0000 0.0000; neighbours 4 Ni at 2.69 Å, 4 Co at 2.69 Å, 6 Sn at 3.10 Å
Co ×4 at 0.2500 0.7500 0.7500; neighbours 4 Sc at 2.69 Å, 4 Sn at 2.69 Å, 6 Ni at 3.10 Å
Ni ×4 at 0.7500 0.7500 0.7500; neighbours 4 Sc at 2.69 Å, 4 Sn at 2.69 Å, 6 Co at 3.10 Å
Sn ×4 at 0.0000 0.5000 0.5000; neighbours 4 Co at 2.69 Å, 4 Ni at 2.69 Å, 6 Sc at 3.10 Å
Volume 59.8 Å³ per formula unit, formation energy -49 kcal/mol
Same arrangement of atoms: VFeCoSb, MnPdCuAl, VFeCoGa, MnCoRhSn


## Crystal structure (±0.03 eV per atom)

### TlCoNiSe2
Space group I-4m2 (No. 119), 10 atoms in the conventional cell
Cell: a = 3.806 Å, c = 13.689 Å
Tl ×2 at 0.5000 0.0000 0.2500
Co ×2 at 0.0000 0.0000 0.5000
Ni ×2 at 0.5000 0.5000 0.5000
Se ×4 at 0.0000 0.5000 0.3956
Volume 99.2 Å³ per formula unit, formation energy -1.53 eV per formula unit
Same arrangement of atoms: RbLiZnS2, TlCuMnSe2
>>>

To do:
How many lines before this contain "F-43m"?

Result:
1